i talked to Firesoul on his OP server about a week and a half ago about this and he said it was a great idea, but he has no time himself to contribute anything except a SFB accurate shiplist to work off of...
Pasted in at this point: numbers from a calculation
Calculated bond dissociation enthalpies (gas phase, 298.15 K, ±0.02 eV)

N#CCN1C=CNC=C1:

{"bond": "C-N", "radicals_formed": "[CH2]C#N + C1=CNC=C[N]1", "bond_dissociation_enthalpy_ev": 1.661}
{"bond": "N-H", "radicals_formed": "N#CCN1C=C[N]C=C1 + [H]", "bond_dissociation_enthalpy_ev": 2.828}
{"bond": "C-H", "radicals_formed": "N#C[CH]N1C=CNC=C1 + [H]", "bond_dissociation_enthalpy_ev": 3.348}
{"bond": "C-H", "radicals_formed": "N#CCN1[C]=CNC=C1 + [H]", "bond_dissociation_enthalpy_ev": 4.311}
{"bond": "C-H", "radicals_formed": "N#CCN1C=[C]NC=C1 + [H]", "bond_dissociation_enthalpy_ev": 4.439}
{"bond": "C-C", "radicals_formed": "[C]#N + [CH2]N1C=CNC=C1", "bond_dissociation_enthalpy_ev": 4.664}

NC(=O)N1C=CNC=C1:

{"bond": "C-N", "radicals_formed": "N[C]=O + C1=CNC=C[N]1", "bond_dissociation_enthalpy_ev": 2.510}
{"bond": "N-H", "radicals_formed": "NC(=O)N1C=C[N]C=C1 + [H]", "bond_dissociation_enthalpy_ev": 2.913}
{"bond": "N-H", "radicals_formed": "[NH]C(=O)N1C=CNC=C1 + [H]", "bond_dissociation_enthalpy_ev": 3.729}
{"bond": "C-N", "radicals_formed": "[NH2] + O=[C]N1C=CNC=C1", "bond_dissociation_enthalpy_ev": 4.197}
{"bond": "C-H", "radicals_formed": "NC(=O)N1[C]=CNC=C1 + [H]", "bond_dissociation_enthalpy_ev": 4.207}
{"bond": "C-H", "radicals_formed": "NC(=O)N1C=[C]NC=C1 + [H]", "bond_dissociation_enthalpy_ev": 4.497}


Computed isomers (gas phase, 298.15 K, machine-learned potential, ±0.2 kcal/mol)

C6H13NO

isomer: relative enthalpy (kcal/mol)
CCC/N=C\COC: 3.1
CCC/N=C/COC: 0.0

C13H15ClFNOS

O=C(Nc1ccc(F)cc1)[C@H]1CCC[C@H](Cl)CS1: 0.6
O=C(Nc1ccc(F)cc1)[C@H]1CCC[C@@H](Cl)CS1: 0.0

C7H14BNO3

CC(C)(C)[C@H]1C(=O)N[C@H]1B(O)O: 2.1
CC(C)(C)[C@H]1C(=O)N[C@@H]1B(O)O: 0.0

C14H24N6O

NCCn1cc(NC(=O)[C@]23CCCC[C@H]2CCCN3)nn1: 3.5
NCCn1cc(NC(=O)[C@]23CCCC[C@@H]2CCCN3)nn1: 0.0

C8H16N2O2S

O=C[C@H]1C[C@H](NCS)N[C@@H]1CCO: 2.0
O=C[C@H]1C[C@H](NCS)N[C@H]1CCO: 1.4
O=C[C@H]1C[C@@H](NCS)N[C@@H]1CCO: 0.6
O=C[C@H]1C[C@@H](NCS)N[C@H]1CCO: 0.0

C12H9NOS

C=C/C=C(\C(=O)S)c1ccc(C#N)cc1: 1.7
C=C/C=C(/C(=O)S)c1ccc(C#N)cc1: 0.0
as for models... FleetDock 13 has a lot of TOS models for some races, not all but some....
Athrahasis & P81's D2 pack of EAW / OP would work for mid and Late era ships for Fed, Klink and Rom... maybe the moddelers here could contribute some some of their work to fill in the rest of the races, including the Orion Cartels...
Remember, this isn't a rework of Firesouls shiplist for OP +, it is just a cosmetic adjustment to the current game using Firesouls added ships in the shiplist...
If i can get time, I can start getting the models for TOS together, but not all races are available to complete that Era (Early), not all races are available to my knowledge for TMP ships for all races (mid era), only a few X ships were made custom for OP and much is lacking in that department (late era) and TNG, the community is currently working on ships for SFC 3 that could be converted to SFC OP, plus I think that many here have the imagination needed to create ships for the rest of the races in the game for the TNG era (advanced)...
I can ask Firesoul if he would send me a breakdown of the years on all the ships in terms of era that OP uses for the ship generation in the shipyard, thus making the game enjoyable in a progressive transition into more powerful ships through the ages.. actually playing a game where cosmetically you see the advancement in technology when playing...
imagine, your in a F-CA ship that looks like the TOS ships, you get into a battle where your wing man is flying a TMP F-CA that looks like the ships in TWOK or ST VI ... then later on, you buy an X ship, and you help a player that is still in their TOS ship, which they are thinking of trading in for a newer model... it keeps the game progressing and everyone can see ship advancements across the board in terms of asthetics...
that is what I was hoping for in SFC 1 when i bought it in 1999, but no Mod was ever done like that in SFC history, well, at least none that I know of... If you already made one Chris for EAW, KUDOS to you.... however, I prefer playing stock ships, but have come to enjoy the OP+ listing because it is way more challenging...
just imagine your Fed TOS ship going against a TNG Klink ship.... what an epic battle that would be, even if the Klink won easily, you could physicall see why right off the bat, instead of wondering why you lost so quickly....
just food for thought....